Page 9 of Retribution Falls

  The sanctum under the house had changed little since Crake’s last visit. Plome, like Crake, had always leaned towards science rather than superstition in his approach to daemonism. His sanctum was like a laboratory. A chalkboard was covered with formulae for frequency modulation, next to a complicated alembic and books on the nature of plasm and luminiferous aether. A globular brass cage took pride of place, surrounded by various resonating devices. There were thin metal strips of varying lengths, chimes of all kinds, and hollow wooden tubes. With such devices a daemon could be contained.

  Crake went cold at the sight of an echo chamber in one corner. It was a riveted ball of metal, like a bathysphere, with a small circular porthole. He felt the strength drain out of his limbs. A worm of nausea crawled into his gut.

# Crystal structures (calculated, ±0.03 eV/atom)

MgHo2Se4
Space group Pca2_1 (No. 29), 56 atoms in the conventional cell
Cell: a = 13.118 Å, b = 7.794 Å, c = 13.226 Å
Ho ×4 at 0.6082 0.3805 0.6863; neighbours 6 Se at 2.77–2.84 Å
Ho ×4 at 0.6298 0.8803 0.3254; neighbours 6 Se at 2.75–2.86 Å
Ho ×4 at 0.6323 0.1247 0.9908; neighbours 7 Se at 2.82–3.08 Å
Ho ×4 at 0.6335 0.6244 0.9887; neighbours 7 Se at 2.81–3.06 Å
Mg ×4 at 0.6062 0.8741 0.6891; neighbours 6 Se at 2.65–2.82 Å
Mg ×4 at 0.6279 0.3729 0.3217; neighbours 6 Se at 2.66–2.78 Å
Se ×4 at 0.5110 0.3767 0.8780; neighbours 1 Mg at 2.77 Å, 4 Ho at 2.81–2.94 Å
Se ×4 at 0.5353 0.8754 0.1303; neighbours 1 Mg at 2.80 Å, 4 Ho at 2.84–3.00 Å
Se ×4 at 0.5180 0.8718 0.8701; neighbours 2 Mg at 2.66–2.78 Å, 3 Ho at 2.80–2.95 Å
Se ×4 at 0.5424 0.3718 0.1367; neighbours 2 Mg at 2.69–2.82 Å, 3 Ho at 2.84–3.02 Å
Se ×4 at 0.7127 0.3740 0.5043; neighbours 1 Mg at 2.66 Å, 3 Ho at 2.77–2.82 Å
Se ×4 at 0.7129 0.8752 0.5192; neighbours 1 Mg at 2.65 Å, 3 Ho at 2.79–2.84 Å
Se ×4 at 0.7304 0.6253 0.7782; neighbours 2 Mg at 2.77–2.79 Å, 3 Ho at 2.77–3.06 Å
Se ×4 at 0.7280 0.1276 0.7782; neighbours 2 Mg at 2.75–2.80 Å, 3 Ho at 2.75–3.08 Å
Volume 169.0 Å³ per formula unit, formation energy -1.974 eV/atom

MgHo2Se4
Space group Pnma (No. 62), 28 atoms in the conventional cell
Cell: a = 13.054 Å, b = 3.981 Å, c = 13.796 Å
Ho ×4 at 0.6169 0.7500 0.5761; neighbours 6 Se at 2.79–2.91 Å
Ho ×4 at 0.6384 0.7500 0.2035; neighbours 6 Se at 2.75–2.92 Å
Mg ×4 at 0.6128 0.2500 0.9528; neighbours 5 Se at 2.65–2.73 Å
Se ×4 at 0.5081 0.2500 0.1177; neighbours 3 Mg at 2.65–2.72 Å, 2 Ho at 2.87 Å
Se ×4 at 0.5286 0.7500 0.3827; neighbours 4 Ho at 2.81–2.91 Å
Se ×4 at 0.7251 0.7500 0.7509; neighbours 3 Ho at 2.75–2.79 Å
Se ×4 at 0.7602 0.2500 0.5146; neighbours 2 Mg at 2.73 Å, 3 Ho at 2.86–2.92 Å
Volume 179.2 Å³ per formula unit, formation energy -1.918 eV/atom
The piece goes on here.

  Plome followed his gaze. ‘Oh, yes, that. Rather an impulse purchase. I haven’t used it yet. Need to wait for the electricity to get here. To provide a constant vibration to produce the echo, you see.’

  ‘I know how it works,’ Crake assured him, his voice thin. He felt suddenly out of breath.

  ‘Of course you do. And I expect you know how dangerous and unpredictable the echo technique is, too. Can’t risk a battery conking out on me while I’ve got some bloody great horror sitting inside!’ He laughed nervously, before noticing that Crake had lost the colour in his face. ‘Are you quite alright?’

  Crake tore his eyes away from the echo chamber. ‘I’m fine.’

  Plome didn’t pursue the matter. He produced a handkerchief and mopped his brow. ‘The Shacklemores were here looking for you.’

  ‘The Shacklemores?’ Crake was alarmed. ‘When?’

  ‘Sometime around the end of Swallow’s Reap, I think. They said they were visiting all your associates.’ He wrung his hands. ‘Made me quite uncomfortable, actually. Made me think they knew about . . . well, this.’ He made a gesture to encompass the sanctum. ‘It’d be very awkward if this got out. You know how people are about us.’

  But Crake too busy thinking about himself. The Shacklemore Agency was bad news. Bounty hunters to the rich and famous. He’d expected they’d be involved, but the confirmation still came as a blow.

  ‘Sorry, old chap,’ Plome said. ‘I suppose they found you out, eh?’

  ‘Something like that,’ he replied. Something much, much worse.

  ‘Barbarians,’ he snorted. ‘They take one look at a sanctum, then cry “daemonist” and hang you. Doesn’t matter who you are or what you’ve done. Ignorance will triumph over reason every time. That’s the sad state of the world.’

  Crake raised an eyebrow. He hadn’t expected such a comment from this generally conservative man. ‘You don’t think I should have stayed to face the music? Argued my case?’

  ‘Dear me, no! Running was the only thing you could have done. They just don’t understand what we’re about, people like us. They’re afraid of the unknown. And those blasted Awakeners don’t help, shooting their mouths off about Allsoul this and daemonism that, riling up the common folk. Why do you think I’m brown-nosing up to the local judge, eh? So I’ve got a fighting chance if anyone discovers what I’ve got hidden under my house!’

  Plome had reddened during his tirade, and he had to take a few breaths and mop his brow when he was done. ‘Speaking of which, he could be here any minute. What can I help you with?’

  ‘I need supplies,’ Crake said. ‘I need to get back into the Art, and I don’t have any of the equipment.’

  ‘It’s practising the Art that got you into this pickle in the first place,’ Plome pointed out.

  ‘I’m a daemonist, Plome,’ Crake said. ‘It’s what I am. Without that, I’m just another shiftless rich boy, good for nothing.’ He gave a sad, resigned smile. ‘Once you’ve touched the other side, you can’t ever go back.’ A sudden, unexpected surge of tears surprised him. He fought them down, but Plome saw his eyes moisten and looked away. ‘A man should . . . a man should get back on a horse if it throws him.’

  ‘What happened to you?’ Plome asked, getting worried now.

  ‘The less you know, the better,’ he said. ‘For your own good. I don’t want you involved.’

  ‘I see,’ said Plome, uncertainly. ‘Well, you can’t go to your usual suppliers. The Shacklemores will have them staked out.’ He hurried over to a desk, snatched up a sheet of paper that was lying there, and scribbled down several addresses. ‘These are all trustworthy,’ he said, handing Crake the paper.

  Crake ran his eye over the addresses. All in major cities, dotted around Vardia. Well, if he couldn’t persuade Frey to visit one of them, he could always take leave of the Ketty Jay and make his own way.

  ‘Thanks. You’re a good friend, Plome.’

  ‘Not at all. Our kind have to stick together in these benighted times.’

  Crake folded the paper over, and saw that Plome had written it on the back of a handbill. He opened it out, and went grey.

  ‘Where did you get this?’

  ‘They’re posted all over. Whoever that is, they want him badly. Him and his crew.’

  ‘You don’t say,’ Crake murmured weakly.

  ‘You know, the Century Knights just turned up in town looking for him, if you can believe that!’ Plome enthused. ‘The Archduke’s personal elite!’ He whistled and pointed at the flyer. ‘He must have really messed up. I wouldn’t want to be in his shoes when the Knights catch up with him!’

  Crake stared at the handbill, as if he could simply will it out of existence.


  Staring back at him was a picture of Frey.


  A Matter Of Honour - Bree And Grudge - ‘One More Town We’re Not Coming Back To’ - Departure Is Delayed

  Crake hurried through Tarlock Cove as fast as he dared. The streets were dark now, deepening towards true night, and stars clustered thickly overhead. The beam of the lighthouse swept across the town and out to sea. Crake walked with his collar up and his head down, his blond hair blowing restlessly in the salt wind, trying not to draw attention to himself.

  Run, he told himself. Just run. You weren’t a part of it. They don’t even know you’re on the crew.

  But run where? His assets had been seized, so he had only the money he’d taken when he fled, and there was little enough of that left. His only contact here was Plome, and the last thing Plome needed was to shelter a fugitive. He had his own secrets to keep. No, Crake wouldn’t implicate him in this matter. He’d deal with it on his own.


  But he couldn’t. Because the only way he was going to stay ahead of the Shacklemore Agency was to keep on the move, and the only way he could do that was aboard the Ketty Jay.

  And there was more, besides. It was a matter of honour. He didn’t care for Frey at all, and Pinn was beneath consideration, but the others didn’t deserve to be hung out to dry like that. Especially not Malvery, of whom Crake was becoming quite fond.

  But if he was honest with himself, even if he’d hated them all, he’d have gone back. If only to warn them. Because it was the right thing to do, and because it made him better than Frey.

  He traced his steps back to Old One-Eye’s, and paused at the threshold, listening for signs of a disturbance. He’d been seen drinking with the crew. If they’d already been caught, there was no sense getting himself picked up as well.

  There was a good chance Frey hadn’t been recognised, though. The ferrotype on the handbills must have been taken a long while ago, ten years or more. It didn’t look much like Frey. He had a little less weight and a lot less care on his face. He was clean-shaven and looked happy, smiling into the camera, squinting in the sun. There were mountains and fields in the background. Crake wondered when it was taken, and by whom.

  The drinkers were merry and the noise inside the tavern was customarily deafening. All seemed well. Peering through the windows, which were bleared with condensation, he detected nothing amiss.

  Get in, grab them, and get out of tow

  He took a breath, preparing himself to face the throng inside. That was when he spotted a pair of Knights heading up the street towards him.

  He knew them from their ferrotypes. Everyone knew the Knights. Broadsheets carried news of their exploits; cheap paperbacks told fictional tales of their adventures; children dressed up and pretended to be them. Most citizens of Vardia could identify twenty or thirty of the hundred Century Knights. But nobody knew all of them, for they operated as much in secret as in public.

  These two were among the most famous, and they attracted stares from passers-by as they approached. The smaller Knight was Samandra Bree, wearing a long, battered coat and loose hide trousers that flared over her boots. Perched on her head was her trademark tricorn hat. Her coat flapped back in the wind as she strode along, offering glimpses of twin lever-action shotguns and a cutlass at her belt. Young, dark-haired and beautiful, Samandra was a darling of the press. By all accounts she did little to encourage their attention, which only made the people love her more and the press chase her harder.

  Her companion was Colden Grudge, who wasn’t quite so photogenic. He was a man of bruising size with a face like a cliff. Thick, shaggy brown hair and an unkempt beard gave him a spiteful, simian look. Beneath a hooded cloak, time-dulled plates of armour had been strapped over his massive limbs and chest. He bore the insignia of the Century Knights on his breastplate. Two double-bladed hand-axes hung at his waist, and an autocannon was slung across his back.

  Crake’s mouth went dry and he almost fled. It took him a few moments to realise that they weren’t heading for him at all, but for the tavern he was standing in front of. They were going to Old One-Eye’s.

  He didn’t have time to think. In moments they’d be inside. Before he knew what he was doing, he thrust the handbill at them and blurted: ‘Excuse me. You’re looking for this man, aren’t you?’

  The Knights stopped. Grudge glared at him, tiny eyes peering out from beneath a beetling brow. Samandra tipped back her tricorn hat and smiled. Crake found himself thinking that she really was quite strikingly gorgeous in person.

  ‘Why, yes we are, sir,’ she said. ‘Seen him?’

  ‘I just . . . yes, I just did, yes,’ he stammered. ‘At least I think it was him.’

  ‘And where was that?’ Samandra asked, with a faintly amused expression. She took his nervousness to be the reaction of a man intimidated by a pretty woman, instead of someone strangled by the fear of discovery.

  ‘In a tavern . . . that way!’ Crake improvised, pointing up the road.

  ‘Which tavern?’ Grudge demanded impatiently.

  Crake grasped for a name. ‘Oh, it’s the one with lanterns out front, you know . . . The Howling Wolf or something . . . The Prowling Wolf! That’s it! That’s where I saw him!’

  ‘You sure about that?’ Grudge asked, unconvinced.

  ‘You’re not from around here, are you?’ Samandra asked, in that charmingly soft voice that made Crake feel like pond scum for lying to her.

  ‘Does it show?’ he said, with a grin. He gave them a smile, a glimpse of the golden tooth. Putting just a little power into it, letting the daemon suck a tiny fraction of his vital essence, just enough to allay their suspicions, just enough to say: believe him. ‘I’m visiting a friend.’

  Samandra’s eyes had flicked to his tooth for just an instant, drawn by the glimmer. Now they were back on him.

  ‘Be where we can find you,’ she said.

  Crake looked at her blankly.

  ‘The reward!’ she said, pointing at the handbill. ‘You do want the reward?’

  ‘Oh, yes!’ Crake said, recovering. ‘I’ll just be in here.’ He thumbed towards Old One-Eye’s.

  Samandra and Grudge exchanged glances, then they hurried off up the road in the direction of The Prowling Wolf. Crake let out a slow, shaky breath and plunged into the tavern.

  Frey was having a rare old time. He was exhausted from laughing and perfectly drunk, hovering in that elusive zone of inebriation where everything was in balance and all was right with the world. He never wanted this night to end. He loved Malvery and Pinn and even silent Harkins as brothers in arms. And if things began to wind down, well, the waitress had been giving him looks. She had a homely sort of face, but he liked her red hair and the freckles on her button nose, and he was in the mood for something curvy and soft tonight.

  What a life it was! A fine thing to be a captain, a freebooter, a lord of the skies.

  Crake’s arrival was something of a downer. ‘We’re getting out of here,’ he said, slapping the handbill onto the table and thrusting a finger at the picture of Frey. ‘Now!’

  Frey, a little slow off the mark, was more surprised by the picture than the danger it represented. He recognised it immediately. How did they get their hands on that one? Who gave it to them?

  Crake snatched the handbill away and stuffed it in his pocket. ‘I just had to head off Samandra Bree and Colden Grudge. They’re looking for us. They’ll be back in a few minutes. I suggest we not be here when they do.’

  ‘You met Samandra Bree?’ Pinn gaped. ‘You lucky turd!’

  ‘Spit and blood! Get moving, you idiots!’

  The penny had finally dropped. They surged up and pushed their way through the crowd towards the door.

  By the time they emerged from the tavern, Frey’s mood had seesawed from elation to cold, hard fear. The Century Knights? The Century Knights were on his tail? What had he done to deserve that?

  ‘Back to the Ketty Jay?’ Malvery suggested, scanning the street.

  ‘Bloody right,’ Frey muttered. ‘This is one more town we’re not coming back to.’

  ‘Why don’t we just emigrate and be done with it?’

  ‘Not a bad idea at that,’ Frey said over his shoulder, as he hurried away in the direction of the docks.

  The town’s landing pad was situated halfway along one of the mountainous arms that sheltered the bay. Houses became sparser as they approached, and the streets were whittled down to a single wide path that dipped and curved with the land. It was flanked by storage sheds, the occasional tavern and a customs house. The vast, moist breathing of the sea was loud here. Waves crashed and spumed on the rocks far below.

  Frey hugged his coat tight around him as he led his crew along the stony path. The previously welcoming town seemed suddenly threatening and nightmarish. He glanced over his shoulder for signs of pursuit, but nobody came running after them. Perhaps they’d given the Knights the slip.

  Wanted for murder? Piracy, fine, he’d own up to that (to himself, at least. Damned if he’d admit it to a judge). But murder? He was no murderer! What happened to the Ace of Skulls wasn’t his fault!

  It didn’t matter that piracy and murder carried the same penalty of hanging. In real terms, whether he did both or only one was moot: his end would be the same. But it was the principle of the thing. It was all so tragically unfair.

  He slowed as they spotted a trio of Ducal Militiamen coming towards them. They were striding along the road from the docks, clad in the brown uniform of the Aulenfay Duchy, all buttoned-up jackets and flat-topped caps. The path afforded nowhere to duck away without looking suspicious.

  ‘Cap’n . . .’ Malvery warned.

  ‘I see them,’ Frey said. ‘Keep walking. It’s only me they’ll recognise. ’

  Frey tucked his head down into his collar and shoved his hands into his pockets, playing the frozen traveller hurrying to get somewhere warm. He dropped back into the group, keeping Malvery’s bulk between him and the militiamen.

  Their boots crunched on the path as they approached. Frey and his crew moved to the side of the path to let them pass. Their eyes swept the group as they neared.

  ‘Bloody chilly when the sun goes down, eh?’ Malvery hailed them with his usual booming good humour.

  They grunted and walked on. So did Frey and his men.

  The landing pad was busy with craft and their crews, loading the day’s catch onto the vessels for
the overnight flight inland. A freighter was rising slowly into the air, belly-lights bright. Its aerium engines pulsed as electromagnets pulverised refined aerium into ultralight gas, flooding the ballast tanks.

  Frey had planned to avoid the rush and leave in the morning, since his cargo wasn’t nearly as perishable as fresh fish, but now he was glad of the chaos. It would provide cover for their departure.

  They passed the gas-lamps that marked the edge of the pad and wended their way towards the Ketty Jay. Crews laboured in the dazzling shine of their aircrafts’ lights, long shadows blasted across the tarmac by the dark hulks that loomed above them. Thrusters rumbled as the freighter overhead switched to its prothane engines and began pushing away from the coast. The air was heavy with the smell of fish and the tang of the sea.